Insurance executives can be excused for having ignored the potential of machine learning until today. Truth be told, the idea almost seems like something out of a 1980s sci-fi movie: Computers learn from mankind’s mistakes and adapt to become smarter, more efficient and more predictable than their human creators.
But this is no Isaac Asimov yarn; machine learning is a reality. And many organizations around the world are already taking full advantage of their machines to create new business models, reduce risk, dramatically improve efficiency and drive new competitive advantages. The big question is why insurers have been so slow to start collaborating with the machines.
Smart machines
Essentially, machine learning refers to a set of algorithms that use historical data to predict outcomes. Most of us use machine learning processes every day. Spam filters, for example, use historical data to decide whether emails should be delivered or quarantined. Banks use machine learning algorithms to monitor for fraud or irregular activity on credit cards. Netflix uses machine learning to serve recommendations to users based on their viewing history and recommendations.
In fact, organizations and academics have been working away at defining, designing and improving machine learning models and approaches for decades. The concept was originally floated back in the 1950s, but – with no access to digitized historical data and few commercial applications immediately evident – much of the development of machine learning was largely left to academics and technology geeks. For decades, few business leaders gave the idea much thought.
Machine learning brings with it a whole new vocabulary. Terms such as "feature engineering," "dimensionality reduction," "supervised and unsupervised learning," to name a few. As with all new movements, an organization must be able to bridge the two worlds of data science and business to generate value.
Driven by data
Much has changed. Today, machine learning has become a hot topic in many business sectors, fueled, in large part, by the increasing availability of data and low-cost, scalable, cloud computing. For the past decade or so, businesses and organizations have been feverishly digitizing their data and records – building mountains of historical data on customers, transactions, products and channels. And now they are setting their minds toward putting it to good use.
The emergence of big data has also done much to propel machine learning up the business agenda. Indeed, the availability of masses of unstructured data – everything from weather readings through to social media posts – has not only provided new data for organizations to comb through, it has also allowed businesses to start asking different questions from different data sets to achieve differentiated insights.
The continuing drive for operational efficiency and improved cost management has also catalyzed renewed interest in machine learning. Organizations of all stripes are looking for opportunities to be more productive, more innovative and more efficient than their competitors. Many now wonder whether machine learning can do for information-intensive industries what automation did for manual-intensive ones.
A new playing field
For the insurance sector, we see machine learning as a game-changer. The reality is that most insurance organizations today are focused on three main objectives: improving compliance, improving cost structures and improving competitiveness. It is not difficult to envision how machine learning will form (at least part of) the answer to all three.
Improving compliance: Today’s machine learning algorithms, techniques and technologies can be used on much more than just hard data like facts and figures. They can also be used to analyze information in pictures, videos and voice conversations. Insurers could, for example, use machine learning algorithms to better monitor and understand interactions between customers and sales agents to improve their controls over the mis-selling of products.
Improving cost structures: With a significant portion of an insurer’s cost structure devoted to human resources, any shift toward automation should deliver significant cost savings. Our experience working with insurers suggests that – by using machines instead of humans – insurers could cut their claims processing time down from a number of months to a matter of minutes. What is more, machine learning is often more accurate than humans, meaning that insurers could also cut down the number of denials that result in appeals they may ultimately need to pay out.
Improving competitiveness: While reduced cost structures and improved efficiency can certainly lead to competitive advantage, there are many other ways that machine learning can give insurers the competitive edge. Many insurance customers, for example, may be willing to pay a premium for a product that guarantees frictionless claim payout without the hassle of having to make a call to the claims team. Others may find that they can enhance customer loyalty by simplifying re-enrollment processes and client on-boarding processes to just a handful of questions.
Overcoming cultural differences
It is surprising, therefore, that insurers are only now recognizing the value of machine learning. Insurance organizations are founded on data, and most have already digitized existing records. Insurance is also a resource-intensive business; legions of claims processors, adjustors and assessors are required to pore over the thousands – sometimes millions – of claims submitted in the course of a year. One would therefore expect the insurance sector to be leading the charge toward machine learning. But it is not.
One of the biggest reasons insurers have been slow to adopt machine learning clearly comes down to culture. Generally speaking, the insurance sector is not widely viewed as being "early adopters" of technologies and approaches, preferring instead to wait until technologies have become mature through adoption in other sectors. However, with everyone from governments through to bankers now using machine learning algorithms, this challenge is quickly falling away.
The risk-averse culture of most insurers also dampens the organization’s willingness to experiment and – if necessary – fail in its quest to uncover new approaches. The challenge is that machine learning is all about experimentation and learning from failure; sometimes organizations need to test dozens of algorithms before they find the most suitable one for their purposes. Until "controlled failure" is no longer seen as a career-limiting move, insurance organizations will shy away from testing new approaches.
Insurance organizations also suffer from a cultural challenge common in information-intensive sectors: data hoarding. Indeed, until recently, common wisdom within the business world suggested that those who held the information also held the power. Today, many organizations are starting to realize that it is actually those who share the information who have the most power. As a result, many organizations are now keenly focused on moving toward a "data-driven" culture that rewards information sharing and collaboration and discourages hoarding.
Starting small and growing up
The first thing insurers should realize is that this is not an arms race. The winners will probably not be the organizations with the most data, nor will they likely be the ones that spent the most money on technology. Rather, they will be the ones that took a measured and scientific approach to building their machine learning capabilities and capacities and – over time – found new ways to incorporate machine learning into ever-more aspects of their business.
Insurers may want to embrace the idea of starting small. Our experience and research suggest that – given the cultural and risk challenges facing the insurance sector – insurers will want to start by developing a "proof of concept" model that can safely be tested and adapted in a risk-free environment. Not only will this allow the organization time to improve and test its algorithms, it will also help the designers to better understand exactly what data is required to generate the desired outcome.
More importantly, perhaps, starting with pilots and "proof of concepts" will also provide management and staff with the time they need to get comfortable with the idea of sharing their work with machines. It will take executive-level support and sponsorship as well as keen focus on key change management requirements.
Take the next steps
Recognizing that machines excel at routine tasks and that algorithms learn over time, insurers will want to focus their early "proof of concept" efforts on those processes or assessments that are widely understood and add low value. The more decisions the machine makes and the more data it analyzes, the more prepared it will be to take on more complex tasks and decisions.
Only once the proof of concept has been thoroughly tested and potential applications are understood should business leaders start to think about developing the business case for industrialization (which, to succeed in the long term, must include appropriate frameworks for the governance, monitoring and management of the system).
While this may – on the surface – seem like just another IT implementation plan, the reality is that it machine learning should be championed not by IT but rather by the business itself. It is the business that must decide how and where machines will deliver the most value, and it is the business that owns the data and processes that machines will take over. Ultimately, the business must also be the one that champions machine learning.
All hail, machines!
At KPMG, we have worked with a number of insurers to develop their "proof of concept" machine learning strategies over the past year, and we can say with absolute certainty that the Battle of Machines in the insurance sector has already started. The only other certainty is that those that remain on the sidelines will likely suffer the most as their competitors find new ways to harness machines to drive increasing levels of efficiency and value.
Unrelated to the article above, simulation data:
/*
**Conformers, computed (isolated molecules, atoms numbered as in the SMILES, hydrogens last, from a machine-learned potential, ±0.4 kJ/mol)**

OC[C@@]1(/C=N/c2cnno2)CCN(CCC(F)F)CN1:

conformer,shape,relative energy (kJ/mol)
1,H21-O1-C2-C3 173°; O1-C2-C3-C4 -65°; C2-C3-C4-N5 -136°; C4-N5-C6-C7 178°; C12-N13-C14-C15 156°; C2 on C3 axial; C4 on C3 equatorial; C14 on N13 axial,0.00
2,H21-O1-C2-C3 66°; O1-C2-C3-C4 -69°; C2-C3-C4-N5 19°; C4-N5-C6-C7 179°; C12-N13-C14-C15 156°; C2 on C3 axial; C4 on C3 equatorial; C14 on N13 axial; hydrogen bond O1-H···N5 2.14 Å,1.04
3,H21-O1-C2-C3 -46°; O1-C2-C3-C4 175°; C2-C3-C4-N5 89°; C4-N5-C6-C7 -174°; C12-N13-C14-C15 -66°; hydrogen bond O1-H···N20 2.23 Å,1.79
4,H21-O1-C2-C3 172°; O1-C2-C3-C4 -64°; C2-C3-C4-N5 -137°; C4-N5-C6-C7 176°; C12-N13-C14-C15 168°; C2 on C3 axial; C4 on C3 equatorial; C14 on N13 axial,8.01
5,H21-O1-C2-C3 -45°; O1-C2-C3-C4 175°; C2-C3-C4-N5 86°; C4-N5-C6-C7 -177°; C12-N13-C14-C15 -66°; hydrogen bond O1-H···N20 2.22 Å,8.26

COc1ccc2nc(C(C)=O)[nH]c2c1:

conformer,shape,relative energy (kJ/mol)
1,C1-O2-C3-C4 180°; N7-C8-C9-C10 0°,0.00
2,C1-O2-C3-C4 0°; N7-C8-C9-C10 0°,3.77

COC(=O)CNC(=O)NCCc1ccccc1:

conformer,shape,relative energy (kJ/mol)
1,C1-O2-C3-O4 0°; O2-C3-C5-N6 -172°; C3-C5-N6-C7 -163°; C5-N6-C7-O8 -11°; N6-C7-N9-C10 164°,0.00
2,C1-O2-C3-O4 1°; O2-C3-C5-N6 167°; C3-C5-N6-C7 -75°; C5-N6-C7-O8 -15°; N6-C7-N9-C10 168°,0.97
3,C1-O2-C3-O4 1°; O2-C3-C5-N6 -173°; C3-C5-N6-C7 -159°; C5-N6-C7-O8 -11°; N6-C7-N9-C10 168°,4.50
4,C1-O2-C3-O4 3°; O2-C3-C5-N6 17°; C3-C5-N6-C7 67°; C5-N6-C7-O8 13°; N6-C7-N9-C10 -166°,5.67
5,C1-O2-C3-O4 1°; O2-C3-C5-N6 -175°; C3-C5-N6-C7 -163°; C5-N6-C7-O8 166°; N6-C7-N9-C10 -164°,7.97

CN(CC(C)(C)C)C(=O)CS(C)(=O)=O:

conformer,shape,relative energy (kJ/mol)
1,C1-N2-C3-C4 -86°; N2-C3-C4-C5 -179°; C1-N2-C8-O9 -178°; N2-C8-C10-S11 94°; C8-C10-S11-C12 64°,0.00
2,C1-N2-C3-C4 89°; N2-C3-C4-C5 -62°; C1-N2-C8-O9 173°; N2-C8-C10-S11 98°; C8-C10-S11-C12 65°,3.36
3,C1-N2-C3-C4 88°; N2-C3-C4-C5 -58°; C1-N2-C8-O9 -4°; N2-C8-C10-S11 -96°; C8-C10-S11-C12 -65°,4.78
*/
The article goes on here.
The bottom line is that the machines have arrived. Insurance executives should be welcoming them with open arms.